# To do
Give each line further down that contains "per".

# Input
/*
Relaxed crystal structure (calculated, ±0.03 eV per atom)

### Ba2SmGaSe5
Space group P-1 (No. 2), 18 atoms in the conventional cell
Cell: a = 7.281 Å, b = 8.725 Å, c = 9.415 Å, α = 103.70 °, β = 103.06 °, γ = 107.60 °
Ba ×2 at 0.6349 0.9789 0.2933; neighbours 8 Se at 3.22–3.61 Å
Ba ×2 at 0.3402 0.5097 0.7057; neighbours 8 Se at 3.25–3.53 Å
Sm ×2 at 0.9976 0.7321 0.9974; neighbours 6 Se at 2.84–3.03 Å
Ga ×2 at 0.8042 0.8707 0.6854; neighbours 4 Se at 2.35–2.48 Å
Se ×2 at 0.9879 0.6832 0.6792; neighbours 1 Ga at 2.40 Å, 1 Sm at 2.91 Å, 3 Ba at 3.27–3.53 Å
Se ×2 at 0.9829 0.1504 0.6829; neighbours 1 Ga at 2.40 Å, 1 Sm at 2.90 Å, 3 Ba at 3.29–3.61 Å
Se ×2 at 0.7068 0.9067 0.9241; neighbours 1 Ga at 2.48 Å, 2 Sm at 3.01–3.03 Å, 3 Ba at 3.40–3.57 Å
Se ×2 at 0.6985 0.4084 0.9436; neighbours 2 Sm at 2.84 Å, 3 Ba at 3.30–3.51 Å
Se ×2 at 0.4862 0.7390 0.4908; neighbours 1 Ga at 2.35 Å, 4 Ba at 3.22–3.29 Å
Volume 262.3 Å³ per formula unit, formation energy −17.42 eV per formula unit

* * *

Crystal structures (calculated, ±1.2 kcal/mol per atom)

Nb2Al
Space group P4_2/mnm (No. 136), 30 atoms in the conventional cell
Cell: a = 9.929 Å, c = 5.148 Å
Nb ×4 at 0.1030 0.1030 0.0000; neighbours 9 Nb at 2.76–3.29 Å, 6 Al at 2.95–3.04 Å
Nb ×8 at 0.3724 0.0359 0.0000; neighbours 10 Nb at 2.63–3.18 Å, 4 Al at 2.79–2.81 Å
Nb ×8 at 0.3186 0.3186 0.7482; neighbours 9 Nb at 2.56–3.29 Å, 5 Al at 2.86–2.90 Å
Al ×2 at 0.5000 0.5000 0.0000; neighbours 4 Al at 2.69 Å, 8 Nb at 2.86–2.95 Å
Al ×8 at 0.2380 0.5670 0.0000; neighbours 2 Al at 2.69–2.74 Å, 10 Nb at 2.79–3.04 Å
Volume 50.8 Å³ per formula unit, formation energy -21 kcal/mol

CeSe2
Space group Ia-3 (No. 206), 72 atoms in the conventional cell
Cell: a = 12.981 Å
Ce ×24 at 0.5000 0.2500 0.7001; neighbours 6 Se at 2.82–2.85 Å
Se ×48 at 0.3683 0.0843 0.6410; neighbours 3 Ce at 2.82–2.85 Å
Volume 91.1 Å³ per formula unit, formation energy -109 kcal/mol

LiFe2F7
Space group P2_1/c (No. 14), 40 atoms in the conventional cell
Cell: a = 12.569 Å, b = 4.935 Å, c = 7.246 Å, β = 94.96 °
Li ×4 at 0.9197 0.7517 0.1781; neighbours 5 F at 1.88–2.16 Å
Fe ×4 at 0.8190 0.2440 0.3617; neighbours 6 F at 1.86–1.99 Å
Fe ×4 at 0.6066 0.7497 0.2824; neighbours 6 F at 1.92–1.94 Å
F ×4 at 0.8881 0.9257 0.4409; neighbours 1 Fe at 1.86 Å, 2 Li at 1.94–2.16 Å
F ×4 at 0.9464 0.4240 0.3166; neighbours 2 Li at 1.88–1.92 Å, 1 Fe at 1.88 Å
F ×4 at 0.8214 0.0959 0.1064; neighbours 2 Fe at 1.94–1.99 Å, 1 Li at 2.14 Å
F ×4 at 0.6827 0.0675 0.3716; neighbours 2 Fe at 1.92 Å
F ×4 at 0.7397 0.5591 0.2589; neighbours 2 Fe at 1.94–1.96 Å
F ×4 at 0.6076 0.6236 0.5327; neighbours 2 Fe at 1.92 Å
F ×4 at 0.5259 0.4378 0.1965; neighbours 2 Fe at 1.92 Å
Volume 111.9 Å³ per formula unit, formation energy -625 kcal/mol

CoFeH18N6Cl6
Space group Pa-3 (No. 205), 128 atoms in the conventional cell
Cell: a = 11.197 Å
Fe ×4 at 0.5000 0.5000 0.5000; neighbours 6 Cl at 2.39 Å
Co ×4 at 0.0000 0.0000 0.0000; neighbours 6 N at 1.96 Å
H ×24 at 0.6086 0.1304 0.6477; neighbours 1 N at 1.02 Å
H ×24 at 0.6798 0.1379 0.5199; neighbours 1 N at 1.02 Å
H ×24 at 0.7150 0.9586 0.4414; neighbours 1 N at 1.02 Å
N ×24 at 0.5967 0.1339 0.5574; neighbours 3 H at 1.02 Å, 1 Co at 1.96 Å
Cl ×24 at 0.9279 0.6337 0.8505; neighbours 1 Fe at 2.39 Å
Volume 351.0 Å³ per formula unit, formation energy -464 kcal/mol

Cs3VCl6O4
Space group P1 (No. 1), 14 atoms in the conventional cell
Cell: a = 6.507 Å, b = 7.338 Å, c = 10.094 Å, α = 111.28 °, β = 105.52 °, γ = 90.01 °
*/

# Result
Relaxed crystal structure (calculated, ±0.03 eV per atom)
Volume 262.3 Å³ per formula unit, formation energy −17.42 eV per formula unit
Crystal structures (calculated, ±1.2 kcal/mol per atom)
Volume 50.8 Å³ per formula unit, formation energy -21 kcal/mol
Volume 91.1 Å³ per formula unit, formation energy -109 kcal/mol
Volume 111.9 Å³ per formula unit, formation energy -625 kcal/mol
Volume 351.0 Å³ per formula unit, formation energy -464 kcal/mol